[Material]
/*
Vibrations, computed (gas phase, harmonic)

C/N=C(/Cc1ccncc1)OC(F)(F)F, C9H9F3N2O

Harmonic vibrations (cm^-1): 21, 32, 48, 56, 68, 93, 160, 203, 229, 262, 322, 371, 385, 432, 457, 484, 529, 550, 599, 624, 678, 716, 719, 760, 798, 827, 859, 890, 932, 973, 985, 1006, 1009, 1055, 1094, 1108, 1115, 1135, 1184, 1211, 1229, 1233, 1245, 1269, 1290, 1301, 1336, 1380, 1444, 1448, 1487, 1495, 1514, 1532, 1613, 1647, 1768, 3042, 3084, 3112, 3137, 3151, 3172, 3174, 3193, 3196
Zero-point energy: 110.7 kcal/mol
Entropy at 298.15 K (vibrations below 60 cm^-1 counted as 60): 497.3 J/(mol K)
Rotational constants (GHz): 0.921, 0.426, 0.337

C/N=C(\Cc1ccncc1)OC(F)(F)F, C9H9F3N2O

Harmonic vibrations (cm^-1): 9, 20, 37, 75, 99, 116, 153, 191, 247, 273, 323, 375, 382, 394, 442, 489, 512, 544, 610, 633, 676, 689, 738, 767, 802, 838, 850, 884, 918, 972, 986, 1005, 1009, 1094, 1104, 1111, 1133, 1159, 1188, 1217, 1236, 1246, 1255, 1257, 1281, 1293, 1346, 1381, 1447, 1449, 1479, 1499, 1517, 1533, 1611, 1647, 1778, 3032, 3070, 3109, 3119, 3126, 3172, 3175, 3189, 3194
Zero-point energy: 110.8 kcal/mol
Entropy at 298.15 K (vibrations below 60 cm^-1 counted as 60): 491.8 J/(mol K)
Rotational constants (GHz): 1.254, 0.320, 0.294

C/N=C(\Cc1ccncc1)[S@](C)=O, C9H12N2OS

Harmonic vibrations (cm^-1): 20, 62, 72, 90, 118, 166, 186, 213, 221, 263, 297, 336, 371, 387, 399, 439, 499, 515, 626, 678, 691, 718, 769, 817, 860, 901, 906, 954, 978, 987, 1006, 1007, 1015, 1078, 1095, 1100, 1116, 1126, 1157, 1216, 1234, 1245, 1277, 1323, 1330, 1373, 1436, 1447, 1460, 1470, 1473, 1491, 1513, 1530, 1609, 1644, 1720, 3029, 3050, 3066, 3103, 3122, 3130, 3159, 3169, 3170, 3173, 3189, 3192
Zero-point energy: 125.2 kcal/mol
Entropy at 298.15 K (vibrations below 60 cm^-1 counted as 60): 480.2 J/(mol K)
Rotational constants (GHz): 1.058, 0.534, 0.419

C/N=C(/Cc1ccncc1)[Si](C)(C)C, C11H18N2Si

Harmonic vibrations (cm^-1): 20, 30, 52, 70, 99, 116, 142, 155, 174, 191, 194, 208, 232, 234, 249, 270, 317, 345, 386, 473, 481, 493, 586, 639, 662, 680, 687, 700, 707, 754, 772, 782, 813, 844, 866, 869, 872, 893, 912, 982, 1005, 1008, 1048, 1090, 1093, 1106, 1116, 1176, 1224, 1227, 1243, 1264, 1290, 1291, 1299, 1311, 1372, 1437, 1445, 1456, 1460, 1462, 1467, 1470, 1474, 1480, 1490, 1510, 1530, 1607, 1644, 1656, 3024, 3027, 3027, 3029, 3041, 3094, 3100, 3104, 3106, 3108, 3110, 3120, 3122, 3127, 3168, 3171, 3187, 3195
Zero-point energy: 168.1 kcal/mol
Entropy at 298.15 K (vibrations below 60 cm^-1 counted as 60): 546.0 J/(mol K)
Rotational constants (GHz): 0.997, 0.399, 0.360

C/N=C(\Cl)CC(C)C, C6H12ClN

Harmonic vibrations (cm^-1): 34, 40, 72, 127, 224, 242, 249, 269, 313, 356, 404, 423, 528, 568, 657, 838, 897, 936, 959, 981, 1000, 1097, 1108, 1152, 1167, 1185, 1203, 1263, 1317, 1378, 1383, 1410, 1426, 1439, 1472, 1490, 1492, 1501, 1510, 1512, 1515, 1751, 3028, 3031, 3036, 3043, 3048, 3100, 3102, 3106, 3109, 3114, 3116, 3148
Zero-point energy: 108.5 kcal/mol
Entropy at 298.15 K (vibrations below 60 cm^-1 counted as 60): 418.5 J/(mol K)
Rotational constants (GHz): 2.710, 0.986, 0.859

C/N=C(/Cl)CCc1ccccc1, C10H12ClN
*/

[Request]
Write out the line further up that has "60): 546.0".

[Reply]
Entropy at 298.15 K (vibrations below 60 cm^-1 counted as 60): 546.0 J/(mol K)


Amazon's 'The Boys' returns September 4th with weekly episode releases

Amazon's 'The Boys' returns September 4th with weekly episode releases One of Amazon’s tentpole Prime Video shows is finally close to resuming — though you’ll have to be patient if you want to see all of it. The service has revealed that the second season of The Boys will premiere on September 4th, but only the first three episodes. Continue Reading . . .

K-pop fans and TikTok teens say they reserved tickets for Trump’s Tulsa rally to leave seats empty

K-pop fans and TikTok teens say they reserved tickets for Trump’s Tulsa rally to leave seats empty As part of a coordinated effort, K-pop fans and teenage TikTok users scooped up tickets to President Trump’s Saturday rally in Tulsa, potentially leaving at least hundreds of empty seats, The New York Times reported. Continue Reading . . .

Adobe will tell you to uninstall Flash by the end of 2020

Adobe will tell you to uninstall Flash by the end of 2020 It’s no secret that Adobe will end support for Flash when 2020 is over, but now it’s evident just how aggressive that cutoff will be. Continue Reading . . .

Samsung Blu-ray players reportedly have stopped working but it’s not clear why

Samsung Blu-ray players reportedly have stopped working but it’s not clear why Samsung Blu-ray players appear to be malfunctioning for hundreds of users, and no one is sure what the issue is, ZDNet reported. Continue Reading . . .

Adobe's Exciting New Updates to Lightroom, Photoshop, and ACR

Adobe's Exciting New Updates to Lightroom, Photoshop, and ACR Adobe has released several impressive updates to its Creative Cloud programs, including Lightroom, Photoshop, and Adobe Camera Raw. Photoshop’s Select Subject tool has been steadily improving since the feature was first released. Continue Reading . . .

Apple’s App Store policies are bad, but its interpretation and enforcement are worse

Apple’s App Store policies are bad, but its interpretation and enforcement are worse I started this morning all riled up and ready to write a newsletter about how Google is using its market power in one segment — Gmail — to give itself a potentially unfair advantage in another segment: video conferencing. Continue Reading . . .

The T-Mobile and Sprint merger is already resulting in hundreds of layoffs

The T-Mobile and Sprint merger is already resulting in hundreds of layoffs Only a couple months after the merger between T-Mobile and Sprint was completed, the enormous combined telecom company has now announced layoffs affecting hundreds of Sprint employees. Continue Reading . . .